Being Prepared

Chapter 15 – Being Prepared

4.30 AM.

A desert-camouflaged truck brought Misha, Dawson, and ten other Psychic Division players outside of the city wall.

Upon traveling for 10 kilometers north, the truck stopped.

Petty Officer Krastel, who guided them in the bus when they had started the game, came to welcome the players at the back of the truck.

"We meet again, trainees! Unfortunately, this is not a welcome party. You've got work to do. We have prepared your basic supplies, weapons, ammo, and other necessary tools you will need in the one-day hunt in the outpost camp. We won't tell you which one you should pick, but you have to decide it for yourself. You can also bring as many things you can take, but we'll take all of them back, including your loots by the end of the day."

Krastel took out wristwatches, which he passed one to each of the players.

"This is a compass watch and a communication tool. There's a tracking device in it so we can see where you are. Do not lose it, or we will not be able to find you in this wilderness! Equip the watch and get your supplies. Once you're done, you can start your mini-adventuring. Good luck!"

Krastel ended the briefing and walked away as if he had something more important to do.

Misha straddled toward the outpost in excitement. Before her, a direction sign pointed at the largest building within the outpost camp.

'That way? Well, this game seems nice. At least, I don't have to ask for a direction.'

Misha got into the building, which she was stopped by a guard.

"Stop, what's your business here?"

Misha tilted her head in confusion. Then, she remembered the procedure of the standard military.

'Not everyone can enter the armory.'

As the new recruit, her military rank was at the lowest. Misha saluted to the guard, "Sir, Trainee Misha requests permission to borrow supplies from Armory for the last day boot camp training as ordered, sir!"

The guard raised his eyebrows in surprise. He had noticed Misha's wristwatch and had already been informed about the coming of the new recruits. However, they had not taught everyone about the reporting procedure and the reporting scripts, which he had the duty to teach them a few basics before he could let them go with their weapons.

Yet, this girl knew about it.

Since he could not prank or have anything else to teach Misha, the guard nodded.

"At ease, trainee. Proceed to the counter number seven and show them your wristwatch."

"Aye, sir!"

Misha walked out of the counter with three-days of rations, a water canteen, a foldable military shovel, a tent, a lighter, ten magazines of rifle bullets, a rifle, a handgun, handgun bullets, a binocular, three grenades, a knife, a map, and first-aid pack briefcase.

All of them were shoved into a giant green sack as if she wanted to go camping for a couple of days.

She also took accessories, such as a goggle, a half-mask respirator. After which, she changed into the desert camo clothes.

The staffs inside did not comment on how Misha prepared for the hunt. Some of them simply grinned and nodded in approval.

Dawson and the others also arrived later after being yelled by the guard. Because they did not know the report procedure of the military, the guard spent half an hour teaching them.

Unlike Misha, everyone emphasized on weapons and bullets instead of food supplies and tools. They still saw this test as a game and forgot that they could get hungry in this world.

Misha glanced at everyone with a concern. Out of sympathy, she walked to one of them.

"You should pack first-aid, some camping tools, and a few days of food with you."

The guy turned around and sneered, "Why should I pack many days of food and useless tools anyway? We'll only be here for only a day. Isn't it better to grab as many arms as possible so we can kill more zombies and monsters out there?"

Another guy also mocked Misha, "Leave her alone. Women's mind is different from us, men. They only care about camping and picnic, but we will grind our levels to the point that our status surpasses everyone. Heck, she even picks the Air-Force! She won't be able to use psychic powers as we can!"

"Right, Hahahaha!"

Misha signed while the staffs glanced at the laughing trainees with a sneer.

As Misha was about to walk out of the building with supplies, a female staff whispered to her.

"They will learn about it the hard way. Don't help them, trainee."

"… Aye, ma'am."

Misha got out of the camp. The wasteland and desert dust were before her.

Wearing a goggle and a half-mask respirator to protect her eyes and filtering the air, she hung the rifle in front of her and began traveling forward. Her destination lay on the northwest area where there were not as many [Danger] marks on the map.

In her map, red [X] marked everywhere, indicating that dangerous mutants or zombie hordes were spotted in the areas.

On her northwest, there was an X mark located on the place that listed with a note [Zombie Horde]. The geography looked suspicious to Misha as it looked like a crater, but she headed there to investigate anyway.

'If it's something strong, I'll retreat.'

After three hours of walking, she reached the destination.

In front of Misha, a crater with 500 meters in diameter was there. Deep at the center of the crater, a zombie horde of over 2,000 zombies gathered around a green rock, which had a size of 10 diameters.

Misha took out her binoculars to check the green rock.

It looked like a meat egg with green veins, which it pulsed once a second. Strangely, the zombies attempted to bite and scratch it like it was some kind of precious food to them.

Zombies managed to bite and tear the surface of the green egg, but it regenerated back in a second.

The circle of zombies eating the green egg surface and the egg regenerating itself back formed a natural ecology in this wasteland.

Observing for a while, Misha had an idea. She looked around her to see if there was anything that could pose a threat to her.

Seeing that there was nothing else in the area, she rejoiced.

She put a silencer on her rifle and aimed it at the most rear zombie.

Misha fired one round.


The bullet went through the back of its head, and it fell on the ground.


Misha pulled back her rifle and checked the reaction of zombies in the crater.

None of them paid attention to their dead friend.

"A great farm!"

Misha was smiling from ear to ear, but her eyes revealed murderous intent.

How many lines further on contain "mol"?

____________
**Computed geometry and vibrations (isolated molecules, Å, at the energy minimum)**

C#Cc1cc(N)cc(NC(=O)Nc2c[nH]nn2)c1S(N)(=O)=O, C11H11N7O3S

Frequencies (harmonic, cm-1): 19, 29, 51, 59, 66, 83, 95, 131, 135, 155, 168, 193, 216, 225, 260, 284, 322, 337, 341, 348, 358, 381, 405, 412, 417, 437, 499, 511, 519, 546, 578, 590, 609, 610, 617, 631, 647, 666, 678, 680, 686, 724, 737, 768, 788, 819, 830, 861, 896, 899, 973, 986, 1032, 1040, 1068, 1089, 1097, 1111, 1134, 1141, 1178, 1214, 1232, 1271, 1277, 1319, 1330, 1355, 1373, 1393, 1463, 1485, 1501, 1574, 1580, 1601, 1634, 1648, 1655, 1671, 1764, 2164, 3199, 3238, 3329, 3457, 3500, 3536, 3585, 3631, 3658, 3673, 3694
Zero-point energy: 623.0 kJ/mol
Entropy at 298.15 K (vibrations below 60 cm^-1 counted as 60): 620.4 J/(mol K)
Rotational constants (GHz): 0.499, 0.138, 0.110

33
C#Cc1cc(N)cc(NC(=O)Nc2c[nH]nn2)c1S(N)(=O)=O C11H11N7O3S
C 0.276 -0.760 -5.382
C 0.077 -0.328 -4.273
C -0.219 0.238 -2.990
C -1.021 1.369 -2.977
C -1.362 1.968 -1.763
N -2.199 3.068 -1.742
C -0.907 1.418 -0.571
C -0.105 0.275 -0.560
N 0.348 -0.268 0.637
C 0.106 0.175 1.916
O -0.557 1.148 2.228
N 0.712 -0.622 2.855
C 0.607 -0.401 4.217
C -0.043 0.569 4.938
N 0.240 0.221 6.218
N 1.000 -0.869 6.292
N 1.229 -1.257 5.066
C 0.253 -0.327 -1.788
S 1.303 -1.739 -1.926
N 0.355 -2.862 -2.648
O 1.562 -2.272 -0.614
O 2.394 -1.398 -2.774
H 0.476 -1.133 -6.357
H -1.379 1.773 -3.914
H -2.217 3.623 -2.579
H -2.173 3.618 -0.902
H -1.169 1.868 0.372
H 0.906 -1.103 0.528
H 1.262 -1.420 2.587
H -0.638 1.413 4.654
H -0.050 0.673 7.066
H 0.503 -2.912 -3.645
H 0.430 -3.747 -2.169

C#C[C@@H]1CCC[C@H]([N+](=O)[O-])O1, C7H9NO3

Frequencies (harmonic, cm-1): 33, 97, 117, 121, 216, 248, 292, 329, 395, 408, 454, 519, 535, 613, 652, 684, 697, 770, 844, 873, 910, 935, 950, 992, 1063, 1082, 1107, 1144, 1169, 1203, 1238, 1291, 1318, 1335, 1346, 1378, 1387, 1394, 1408, 1418, 1482, 1491, 1504, 1628, 2188, 2982, 3033, 3047, 3058, 3059, 3101, 3113, 3123, 3463
Zero-point energy: 414.1 kJ/mol
Entropy at 298.15 K (vibrations below 60 cm^-1 counted as 60): 414.0 J/(mol K)
Rotational constants (GHz): 1.916, 0.774, 0.598

20
C#C[C@@H]1CCC[C@H]([N+](=O)[O-])O1 C7H9NO3
C 3.476 1.395 0.043
C 2.298 1.151 0.012
C 0.865 0.879 0.029
C 0.377 0.435 1.404
C -1.107 0.096 1.338
C -1.366 -0.912 0.222
C -0.759 -0.375 -1.060
N -0.940 -1.406 -2.142
O -2.044 -1.403 -2.672
O -0.036 -2.180 -2.373
O 0.606 -0.134 -0.948
H 4.517 1.607 0.052
H 0.330 1.792 -0.266
H 0.569 1.231 2.123
H 0.958 -0.438 1.703
H -1.453 -0.303 2.290
H -1.682 1.006 1.145
H -0.883 -1.863 0.449
H -2.431 -1.084 0.074
H -1.297 0.505 -1.424

O=C(O)[C@@H]1C(=O)NC(=O)[C@@H]1Oc1ccccc1, C11H9NO5

Frequencies (harmonic, cm-1): 20, 49, 51, 75, 119, 147, 153, 198, 235, 273, 325, 402, 406, 419, 454, 472, 514, 570, 606, 620, 633, 648, 681, 698, 705, 758, 768, 777, 786, 837, 843, 893, 918, 926, 983, 1001, 1006, 1014, 1024, 1048, 1101, 1116, 1172, 1194, 1198, 1241, 1246, 1264, 1282, 1319, 1322, 1359, 1360, 1373, 1392, 1442, 1492, 1532, 1641, 1649, 1789, 1847, 1855, 3051, 3125, 3187, 3195, 3206, 3212, 3216, 3558, 3616
Zero-point energy: 506.1 kJ/mol
Entropy at 298.15 K (vibrations below 60 cm^-1 counted as 60): 495.9 J/(mol K)
Rotational constants (GHz): 0.832, 0.340, 0.263

26
O=C(O)[C@@H]1C(=O)NC(=O)[C@@H]1Oc1ccccc1 C11H9NO5
O -2.787 -0.773 -0.196
C -2.336 -0.869 -1.300
O -2.647 -1.870 -2.123
C -1.409 0.203 -1.861
C -0.589 -0.153 -3.089
O -0.903 -0.904 -3.984
N 0.574 0.571 -3.014
C 0.752 1.224 -1.796
O 1.651 1.975 -1.537
____________

7